Today’s Wordle #700 Hints, Clues And Answer For Saturday, May 20th

Well it’s finally arrived. Wordle #700! Momentous occasion!

The number 7 is something of a special number. For one thing, it’s the number of days in a week—every week, all year round, forever. Also:

Pasted in at this point: a data listing
+++
Bond strengths of CCCC=CC(=O)CBr (calculated, gas phase, 298.15 K, ±0.5 kcal/mol):

bond	radicals formed	bond dissociation enthalpy (kcal/mol)
C-Br	[CH2]C(=O)C=CCCC + bromine atom, [Br]	62.6
C-C	ethyl radical, [CH2]C + [CH2]C=CC(=O)CBr	71.5
C-C	CCCC=C[C]=O + [CH2]Br	80.7
C-H	CC[CH]C=CC(=O)CBr + hydrogen atom, [H]	81.2
C-C	methyl radical, [CH3] + [CH2]CC=CC(=O)CBr	90.3
C-H	CCCC=CC(=O)[CH]Br + hydrogen atom, [H]	92.7
C-C	[CH]=CCCC + O=[C]CBr	96.6
C-H	C[CH]CC=CC(=O)CBr + hydrogen atom, [H]	99.1
C-H	[CH2]CCC=CC(=O)CBr + hydrogen atom, [H]	101.6
C-C	[CH2]CC + [CH]=CC(=O)CBr	102.2
C-H	CCC[C]=CC(=O)CBr + hydrogen atom, [H]	107.1
C-H	CCCC=[C]C(=O)CBr + hydrogen atom, [H]	109.1


Reaction enthalpies from bond strengths, calculated (gas phase, 298.15 K, bond dissociation enthalpies in kJ/mol, ±1.9 kJ/mol):

OCC1C=CCCC1 + N → NCC1C=CCCC1 + O
Broken: C-O in OCC1C=CCCC1 398.7, N-H in N 448.6
Formed: C-N in NCC1C=CCCC1 360.4, O-H in O 496.4
ΔH = 847.3 - 856.8 = -9.5 kJ/mol

CNc1conn1 + N → NNc1conn1 + C
Broken: N-C in CNc1conn1 294.1, N-H in N 448.6
Formed: N-N in NNc1conn1 214.5, C-H in C 438.0
ΔH = 742.7 - 652.5 = 90.2 kJ/mol

CC(CS)CC(N)=O + [H][H] → CC(CS)CC=O + N
Broken: C-N in CC(CS)CC(N)=O 415.4, H-H in [H][H] 435.4
Formed: C-H in CC(CS)CC=O 374.0, N-H in N 448.6
ΔH = 850.8 - 822.6 = 28.2 kJ/mol

[N-]=[N+]=CC1CC1 + CCl → CC(=[N+]=[N-])C1CC1 + Cl
Broken: C-H in [N-]=[N+]=CC1CC1 388.5, C-Cl in CCl 349.7
Formed: C-C in CC(=[N+]=[N-])C1CC1 345.1, H-Cl in Cl 431.1
ΔH = 738.2 - 776.2 = -38.0 kJ/mol


**Reaction energies (computed, gas phase, 298.15 K, from a machine-learned potential, ±3 kJ/mol)**

| reaction | heat of reaction (kJ/mol) |
| --- | --- |
| CS(=O)(=O)OCC(=O)NCF + ClCl (chlorine) ⇌ CS(=O)(=O)OC(Cl)C(=O)NCF + Cl (hydrogen chloride) | -107 |
| CS(=O)(=O)OCC(=O)NCF + ClCl (chlorine) ⇌ CS(=O)(=O)OCC(=O)NC(F)Cl + Cl (hydrogen chloride) | -119 |
| CS(=O)(=O)OCC(=O)NCF + C (methane) ⇌ CC(=O)NCF + COS(C)(=O)=O (methyl methanesulfonate) | 16 |
| CS(=O)(=O)OCC(=O)NCF + C (methane) ⇌ CCOS(C)(=O)=O + O=CNCF | 30 |
| CS(=O)(=O)OCC(=O)NCF + N (ammonia) ⇌ NCC(=O)NCF + CS(=O)(=O)O | -7 |
| CS(=O)(=O)OCC(=O)NCF + O (water) ⇌ CS(=O)(=O)O + O=C(CO)NCF | 11 |
| CS(=O)(=O)OCC(=O)NCF + O (water) ⇌ CS(=O)(=O)OCC(=O)O + NCF | 12 |
| CS(=O)CNC(=O)CN + C (methane) ⇌ CC(=O)NCS(C)=O + CN (methylamine) | 25 |
| CS(=O)CNC(=O)CN + C (methane) ⇌ CCN (ethylamine) + CS(=O)CNC=O | 45 |
| CS(=O)CNC(=O)CN + ClCl (chlorine) ⇌ CS(=O)CNC(=O)C(N)Cl + Cl (hydrogen chloride) | -132 |
| CS(=O)CNC(=O)CN + ClCl (chlorine) ⇌ NCC(=O)NCS(=O)CCl + Cl (hydrogen chloride) | -97 |
| CS(=O)CNC(=O)CN + O (water) ⇌ CS(=O)CN + NCC(=O)O (glycine) | 30 |
| CSCC(=O)NCC(=O)O + C (methane) ⇌ CCNC(=O)CSC + O=CO (formic acid) | 38 |
| CSCC(=O)NCC(=O)O + ClCl (chlorine) ⇌ CSC(Cl)C(=O)NCC(=O)O + Cl (hydrogen chloride) | -102 |
| CSCC(=O)NCC(=O)O + OO (hydrogen peroxide) ⇌ CS(=O)CC(=O)NCC(=O)O + O (water) | -228 |
| CSCC(=O)NCC(=O)O + ClCl (chlorine) ⇌ O=C(O)CNC(=O)CSCCl + Cl (hydrogen chloride) | -112 |
| CSCC(=O)NCC(=O)O ⇌ CNC(=O)CSC + O=C=O (carbon dioxide) | -23 |
| CSCC(=O)NCC(=O)O + CN (methylamine) ⇌ CNC(=O)CNC(=O)CSC + O (water) | -33 |
| CSCC(=O)NCC(=O)O + C (methane) ⇌ CC(=O)O (acetic acid) + CNC(=O)CSC | 16 |
| CSCC(=O)NCC(=O)O + O (water) ⇌ CSCC(=O)O + NCC(=O)O (glycine) | 36 |
| CSCC(=O)NCC(C)(C)C + C (methane) ⇌ CC(C)(C)C (neopentane) + CNC(=O)CSC | 23 |
| CSCC(=O)NCC(C)(C)C + O (water) ⇌ CC(C)(C)CN + CSCC(=O)O | 44 |
+++

  • Prime Number: 7 is a prime number. This means it can only be divided by itself and the number 1.
  • Religious Meaning: In many customs and religions and various spiritual and mystic traditions, the number 7 has sacred or symbolic meaning. In Christianity, it’s associated with the seventh day when God finished creating the heavens and earth. In Judaism, the menorah has seven branches. In Islam there are seven heavens and seven earths. Even in George R.R. Martin’s Game of Thrones universe, there is the Seven-Faced God—a single god comprised of seven different entities such as The Father, The Smith, The Crone and so forth. It’s similar to the Trinity in Christianity, but with a few extra members.
  • Cultural Shorthand: We often group important things into sevens: The Seven Wonders Of The World, the Seven Seas and so forth.
  • Celestial Bodies: There are seven celestial bodies visible to the naked eye: The Sun, Moon, Mars, Mercury, Jupiter, Venus, and Saturn, which is why many ancient civilizations, from the Romans to the Babylonians, used these for names of the days of the week (and for gods).
  • Miller’s Law: Psychologists have argued that humans have a cognitive bias toward the number 7, which is often called the “magical number seven.” Some psychologists have argued that people have a tendency to remember roughly seven items or pieces of information. This is based on the paper The Magical Number Seven, Plus or Minus Two: Some Limits On Our Capacity For Processing Information, which argues that people can really only remember and/or process roughly 7 pieces of information plus or minus two.
  • Rainbow: Sir Isaac Newton came up with the concept of 7 colors in the rainbow: Red, orange, yellow, green, blue, indigo and violet. Of course, color actually exists on a spectrum so there are many more than that, but as we know, 7 is a handy number for this sort of thing!
  • Sins: There are also 7 Deadly Sins: Pride, greed, wrath, envy, lust, gluttony and sloth.

So there’s a list of 7 things that make the number 7 interesting and unique! Many of these are sort of tied together—days of the week, planets, religion, symbolism etc.—but that’s also what makes it so interesting.

Alright, let’s do this Wordle!
